Editorial: Limiting bathroom access to students creates an inaccessible learning environment

Jillian Stauffer

Bathroom closures at OHS leads to an inaccessible and inconvenient learning environment.

Magnet Staff, Editorial Staff

As a result of students skipping classes, vandalism and substance usage, Owatonna High School bathroom access has been limited. Throughout the school day, many of the easily accessible bathrooms are locked and students must search to find an open one. In extreme cases, students have to go all the way to the nurse’s office to find an available bathroom. 

This lack of accessible bathrooms creates added stress for students, as they have to rush to be able to find an unlocked one during the seven minute passing period. Students who leave class to use the restroom are missing longer amounts of class time and miss out on valuable learning, because they are searching the halls to find an unlocked bathroom. While the closing of bathrooms was intended to reduce skipping class, it results in students spending an increased amount of time in the hallways, rather than in the classroom. An additional frustration is the lack of communication with students as to which bathrooms will be open and which will be locked. If students were aware which bathrooms would be unlocked, they would not have to spend time searching. 

According to interfix, the recommended amount of available toilets for students over the age of 11 is one toilet for every 20 people. Owatonna High School currently has 1,434 students enrolled. This means that at any given time, there should be approximately 71 toilets unlocked and available to students. During periods when the majority of bathrooms are locked, there are considerably less than this. At the time this was written, seven bathrooms were locked. 

Another issue with only keeping certain bathrooms locked is that it makes the school inaccessible. Students in wheelchairs or on crutches already struggle to get to class on time, now they have to travel multiple levels and wait for the elevator, just to use the bathroom. The expectation that students can wait and use the bathroom during lunch is unfair to students with bowel issues and menstrual cycles, and all students should have an unlocked and readily available bathroom, no matter where they are in the building. 

The closing of bathrooms to prevent vaping and vandalism may work as a temporary solution, but does not get to the root of the issue. Instead, it punishes all the students who were uninvolved, and makes their school experience inconvenient and inaccessible.

# Exercise
Count the lines further on that hold "proton".

# Given
=====
**Computed proton affinities (gas phase, 298.15 K, machine-learned potential, ±0.6 kcal/mol)**

CN(C)CCc1cccc(-c2ccccc2)c1:

ion formed: atom | proton affinity (kcal/mol)
C[NH+](C)CCc1cccc(-c2ccccc2)c1: N | 236.3

NC(=O)C1CCCC(N)N1:

NC(=O)C1CCCC(N)[NH2+]1: N | 231.4
NC(=[OH+])C1CCCC(N)N1: O | 218.5

-----

Binding of pairs of molecules (calculated, isolated molecules, best geometry found, against the relaxed molecules far apart, machine-learned potential, ±0.1 kcal/mol)

pair: energy gained on contact (kcal/mol)
O[C@@H](Cl)C1CC1 with benzonitrile (N#Cc1ccccc1): 7.9
dimethylamine (CNC) with hydrogen peroxide (OO): 10.2

-----

Computed electron affinities of radicals (gas phase, 298.15 K, from a machine-learned potential, ±0.4 kcal/mol):

{"radical": "[NH]Nc1nncs1", "anion": "[NH-]Nc1nncs1", "electron_affinity_kcal_per_mol": 28.9}
{"radical": "N[N]c1nncs1", "anion": "N[N-]c1nncs1", "electron_affinity_kcal_per_mol": 41.6}
{"radical": "[O]C=CCC1CC1", "anion": "[O-]C=CCC1CC1", "electron_affinity_kcal_per_mol": 41.8}
{"radical": "N#C[CH]C=CCC=O", "anion": "N#C[CH-]C=CCC=O", "electron_affinity_kcal_per_mol": 46.8}
{"radical": "N#CCC=C[CH]C=O", "anion": "N#CCC=C[CH-]C=O", "electron_affinity_kcal_per_mol": 51.6}
=====

# Solution
2